How to Support Your Liver Health – and Why You Should
At a time of rapid healthcare advances, liver health has worsened. As processed foods become more prevalent, as obesity rates rise, and as alcohol consumption increases, so, too, have rates of liver cancer and disease. Rates of liver cancer have tripled since 1980, and deaths due to liver cancer doubled during that period, according to the American Cancer Society. In addition, more than 100 million Americans have a form of liver disease—many of whom live with the condition unknowingly—which can lead to liver failure and cancer, according to the American Liver Foundation.
But there’s good news about liver health, too. A few lifestyle adjustments can promote good liver health and even repair liver damage. Here are three ways that you can help your liver function at an optimal level.
<<<
## Crystal structure (calculated, ±3 kJ/mol per atom)

Rb3Cu3Bi8Se15
Space group C2/c (No. 15), 116 atoms in the conventional cell
Cell: a = 12.556 Å, b = 14.158 Å, c = 18.702 Å, β = 102.70 °
Rb ×8 at 0.6647 0.2192 0.7488; neighbours 8 Se at 3.30–3.90 Å
Rb ×4 at 0.5000 0.7214 0.7500; neighbours 9 Se at 3.36–4.43 Å
Cu ×8 at 0.6722 0.9466 0.7652; neighbours 4 Se at 2.43–2.67 Å
Cu ×4 at 0.5000 0.4589 0.7500; neighbours 4 Se at 2.41–2.54 Å
Bi ×8 at 0.5835 0.2421 0.0010; neighbours 6 Se at 2.85–3.03 Å
Bi ×8 at 0.2141 0.0170 0.3995; neighbours 6 Se at 2.74–3.21 Å
Bi ×8 at 0.5523 0.0288 0.4033; neighbours 6 Se at 2.85–3.07 Å
Bi ×8 at 0.8804 0.0418 0.4111; neighbours 6 Se at 2.75–3.24 Å
Se ×8 at 0.7067 0.8371 0.8679; neighbours 1 Cu at 2.43 Å, 2 Bi at 2.75–2.89 Å, 2 Rb at 3.42 Å
Se ×8 at 0.3695 0.8485 0.8598; neighbours 1 Cu at 2.67 Å, 3 Bi at 2.85–2.94 Å, 2 Rb at 3.41–3.45 Å
Se ×8 at 0.5375 0.3494 0.8605; neighbours 1 Cu at 2.54 Å, 3 Bi at 2.82–2.98 Å, 2 Rb at 3.43 Å
Se ×4 at 0.5000 0.0341 0.7500; neighbours 2 Cu at 2.45 Å, 2 Bi at 2.94 Å, 3 Rb at 3.34–4.43 Å
Se ×8 at 0.1711 0.0380 0.7554; neighbours 2 Cu at 2.41–2.46 Å, 2 Bi at 2.74–3.24 Å, 2 Rb at 3.30–3.36 Å
Se ×8 at 0.7304 0.1227 0.9446; neighbours 5 Bi at 2.87–3.21 Å, 1 Rb at 3.82 Å
Se ×8 at 0.4061 0.1140 0.9490; neighbours 4 Bi at 2.87–3.02 Å, 1 Rb at 3.90 Å
Se ×8 at 0.5643 0.6155 0.9488; neighbours 4 Bi at 2.76–3.17 Å, 1 Rb at 3.93 Å
Volume 810.8 Å³ per formula unit, formation energy -1381 kJ/mol

* * *

## Relaxed crystal structure (calculated, machine-learned potential, ±3 kJ/mol per atom)

### Li4NiSi2O7
Space group Cc (No. 9), 56 atoms in the conventional cell
Cell: a = 13.085 Å, b = 5.395 Å, c = 7.885 Å, β = 95.65 °
Li ×4; neighbours 4 O at 1.89–2.10 Å
Li ×4; neighbours 4 O at 1.88–2.01 Å
Li ×4; neighbours 4 O at 1.96–2.00 Å
Li ×4; neighbours 4 O at 1.88–2.14 Å
Si ×4; neighbours 4 O at 1.60–1.71 Å
Si ×4; neighbours 4 O at 1.62–1.68 Å
Ni ×4; neighbours 4 O at 1.94–1.97 Å
O ×4; neighbours 2 Si at 1.68–1.71 Å, 2 Li at 2.10–2.14 Å
O ×4; neighbours 1 Si at 1.60 Å, 3 Li at 1.88–1.90 Å
O ×4; neighbours 1 Si at 1.60 Å, 3 Li at 1.89–1.96 Å
O ×4; neighbours 1 Si at 1.63 Å, 1 Ni at 1.96 Å, 2 Li at 1.97–2.01 Å
O ×4; neighbours 1 Si at 1.62 Å, 1 Ni at 1.94 Å, 2 Li at 1.97–2.00 Å
O ×4; neighbours 1 Si at 1.63 Å, 1 Ni at 1.97 Å, 2 Li at 1.99 Å
O ×4; neighbours 1 Si at 1.62 Å, 2 Li at 1.94–2.01 Å, 1 Ni at 1.95 Å
Volume 138.5 Å³ per formula unit, formation energy -3514 kJ/mol

* * *

Crystal structures (calculated, from a machine-learned potential, ±3 kJ/mol per atom)

### MgMn4Fe2O8
Space group C2/m (No. 12), 30 atoms in the conventional cell
Cell: a = 10.246 Å, b = 6.025 Å, c = 6.428 Å, β = 124.70 °
Mg ×2 at 0.5000 0.0000 0.5000; neighbours 6 O at 2.05–2.12 Å
Mn ×4 at 0.2500 0.7500 0.5000; neighbours 6 O at 1.92–2.28 Å
Mn ×2 at 0.5000 0.5000 0.5000; neighbours 6 O at 2.07–2.18 Å
Mn ×2 at 0.0000 0.0000 0.0000; neighbours 6 O at 2.17–2.30 Å
Fe ×4 at 0.1577 0.5000 0.9673; neighbours 4 O at 1.90–2.15 Å
O ×4 at 0.7431 0.5000 0.6781; neighbours 1 Fe at 1.90 Å, 3 Mn at 1.92–2.07 Å
O ×4 at 0.2579 0.0000 0.2413; neighbours 1 Fe at 1.97 Å, 1 Mg at 2.05 Å, 3 Mn at 2.17–2.28 Å
O ×8 at 0.0180 0.7427 0.2787; neighbours 3 Mn at 1.96–2.30 Å, 1 Mg at 2.12 Å, 1 Fe at 2.15 Å
Volume 163.1 Å³ per formula unit, formation energy -2755 kJ/mol

### SiO2
Space group C2/c (No. 15), 24 atoms in the conventional cell
Cell: a = 8.867 Å, b = 4.806 Å, c = 8.623 Å, β = 113.15 °
>>>
Limit Alcohol Use
The liver keeps our bodies healthy and our blood clean by filtering and flushing toxins from the body. When we consume alcohol, however, the liver must work even harder to filter – and sometimes, it can’t keep up. Filtering toxins from alcohol kills liver cells, and whether these cells can regenerate depends on how much we drink. Low to moderate alcohol consumption allows cells to come back to life, but heavy drinking can result in permanent liver damage.
Liver Health Tip: If you drink alcohol, keep your intake within a moderate level. That generally equates to one drink per day for women and two drinks per day for men.
Be Careful About Taking Medicine
Certain medications can cause liver damage or failure in some patients. Some of these medications are prescription drugs, including statins for high cholesterol, methyldopa for high blood pressure, some antibiotics, and certain anticonvulsants used to treat epilepsy. Over-the-counter medications can also lead to liver damage, and acetaminophen is among the drugs that’s hardest on the liver. When taken within the range of recommended amounts most vitamins are not implicated in any liver injury, but some supplements, like vitamin A and niacin, may be harmful when taken in high doses.
Liver Health Tip: Most people can take medications and supplements without liver damage. But if you take medication and experience symptoms such as nausea, jaundice, dark urine, or lack of appetite, talk with your healthcare provider. If you already have liver disease, notify your hepatologist before starting a medication or supplement.
Eat a Healthy, Balanced Diet
The foods that you eat—as well as the foods that you don’t eat—make a big difference in the health of your liver. A healthy diet empowers your liver to work at its best, and even to repair damage in people who already have liver disease. Eating a healthy, balanced diet also helps maintain a healthy weight, which supports liver health, too.
Liver Health Tip: Cruciferous vegetables—including broccoli, cauliflower, and Brussels sprouts—not only support liver function but may help prevent liver cancer. Nuts can help prevent the onset of non-alcoholic fatty liver disease (NAFLD), and grapes may slow its progression. Other foods that support your liver are fatty fish, beans, berries, and green tea.
Why Liver Health Matters
When your liver is healthy, your entire body benefits. Your liver allows your body to absorb nutrients, maintain blood sugar levels, remove toxins, and boost your immune system. With these three changes, you can make a powerful improvement in the functioning of your liver and the state of your overall health.